The 20 Most Effective Ways to Bring in Business

Whether you are just starting out on the road to success or a weary workhorse, every entrepreneur worries about how to bring in new business.  These days it is a little more complicated than the traditional ad in the paper and leaflet through the door.  The good news is there are many cost-effective ways to attract new customers.  Here we list some of the best.

  1. Marketing Materials

Create business cards, stationery and brochures and get them into as many hands as possible.  These will help people remember you and what your business does.  Give supplies of business cards to friends, relatives and customers so that they can give them out to anyone interested.  Try to leave some at affiliate local businesses, for instance if you are a dog groomer see if you can leave cards at the local vet and pet shop.

  1. Network

Get out and talk to people about your business.  Join your local Chamber of Commerce and other industry bodies, attend the network meetings and connect with industries that are interested in your services. Look online for Facebook groups that are relevant to your business.

  1. Exhibit at Trade Shows

Industry-specific trade shows provide an ideal place to gain leads and boost your brand awareness.  Nowhere else brings together as many individuals with purchasing power, in buying mode, under one roof. When designing your exhibition stand, make sure it is eye-catching and you stand out from your competitors.  Quadrant2Design create a free design proposal so you can see what your stand will look like before committing and paying a penny.

  1. Link up with affiliate businesses

Seek out others who could be mutually beneficial to your business, for instance if you are a wedding photographer, forge links with bridal companies, venues and caterers.  Recommendations are a great way to get new customers.

  1. Create Press Releases

Think of something unusual or noteworthy that you have done and write a press release about it.  You don’t need to employ the services of an expensive PR agency, just send it out yourself to local newspapers and magazines. Make sure you include a photo as editors are always on the lookout for images to break up the text.  Write articles about your specialist area of expertise and send them to publications, you’ll be amazed at how many want fresh content.  Make sure you include references to your business and links to your website.

  1. Offer to be a speaker

Look for opportunities to promote your business in person.  Industry events, meetings and volunteer groups often need speakers, this presents a good chance to get your face known.

  1. Run a direct mail campaign

This may sound old-fashioned but direct mail is still one of the most successful ways of gaining new customers.  Write to all companies you think may be interested.  Create an incentive for them to contact you, offer a special deal for new business or a free introductory service.

  1. Make contact with existing customers

If you haven’t spoken to your existing customers for a while, phone them.  They may be pleased to hear from you and in need of further help.  It’s always good to keep the relationship going, nurturing existing customers can lead to further business and they are more likely to recommend you to others.

  1. Advertise

Newspapers, magazines and local radio are a good traditional way of getting your business known.  Also make sure you are listed in local directories.  Ensure you track any enquiries you get so that you can measure the effectiveness of each medium.

  1. Ask for referrals

A satisfied customer is usually quite happy to recommend you to others, these referrals are a great way to reach new customers, word of mouth is very effective.


Promoting your business online

  1. Improve your website

If you don’t already have a website this is the first thing to get.  It presents a shop front for your business which is often the first thing prospective customers will see.  To help your website be listed high up in search engines make sure you do the following:

  • Include key words and phrases that people search for in your content
  • Make sure every page has a separate, concise title
  • Use sub-headings to structure your text
  • Tag all images
  • Update your content regularly
  • Ensure your site is mobile friendly
  • Make sure it loads quickly
  • Try to get backlinks to your site from trusted websites

If you need help with this contact a web designer like Bournemouth based Koreti who can sort all this out for you.

  1. Start a blog

Including a blog on your website will not only help you rank in search engines but also provides useful information to your customers.  Think about what their issues might be and create posts that answer them.  You don’t have to be an expert writer, just supply clear, concise content that is relevant to your visitors.  Exhibition stand contractor Black Robin Exhibits have started adding weekly blog posts to their website, MD Alan Jenkins said ‘Our rankings have improved enormously since we started adding regular content, and we are now getting a lot more organic traffic and many more leads as a result’.

  1. Use Social Media

Set up business pages on Facebook, Instagram and LinkedIn.  Make sure they include your contact details and links to your website.  Post regular updates and encourage people to share them.

  1. Set up a Google Business Profile

Setting up a free Google My Business profile will allow your business to appear on Google maps in local searches, and also, when someone types in your business name and location, in the knowledge panel on the right of the screen.


  1. Run Google Ads

SEO will help you get to the top of the rankings but it is a long-term strategy that can take months.  A way to guarantee a top listing, if you have the budget, is to run Google Ads.  These always appear at the top, above organic and local search results.  Research shows that 95% of click-throughs happen on the first page of the search results so getting high up in the rankings is the ultimate goal.

  1. Participate in discussions

Look for topics on social media and chat rooms that relate to your business or products and join them.  Just be careful not to spam them with constant references to what you sell.

  1. Seek online reviews

Prospective customers gain assurance about your products by reading reviews so having some good reviews listed in Google and other review sites can be reassuring to new customers.  Encourage happy customers to leave reviews by sending a note thanking them for their business and asking for a review.

  1. Set up Facebook Ads

With 2.7 billion monthly active users in 2020, Facebook is the largest social media platform in the world. Its robust advertising platform allows you to target users based on their interests, behaviour, location, and more. Using Facebook Dynamic Ads enables you to target customers who have previously visited your site with automatically generated adverts featuring the products they had looked at or placed in their cart.  These powerful ads can bring traffic back to your website aiding conversions.

  1. Run an email campaign

Email is still the most cost effective way to communicate with your customers and prospects.  Send out emails to everyone on your CRM system with special offers included to encourage people to reply.

  1. Host a Webinar

Pick a topic that will be interesting and relevant to customers and prospects and host a webinar around that subject.  Popular subjects are ways to solve common problems, advice for aspects of life or business and recent industry news.  It could include an interview with an industry leader.  Upload the webinar to your website and to YouTube and use social media to promote it.

The key to gaining new business is to have a strategy in place with the goals you want to achieve.  This will keep you focused.  Hopefully these tips will give you some ideas.

Keep only the lines below with "atoms".

____________
A distorted molecule: calculated positions (Å), relaxed positions (Å), forces (eV/Å, ±0.009) and work on the way back, half of force times distance (eV); atoms in the order of the SMILES, hydrogens last

# CC[C@@H]1C[C@H]1c1cccs1

atom	x (Å)	y (Å)	z (Å)	x0 (Å)	y0 (Å)	z0 (Å)	Fx (eV/Å)	Fy (eV/Å)	Fz (eV/Å)	work (eV)
C1	-0.987	1.633	2.393	-0.957	1.596	2.388	3.280	2.273	1.370	0.004
C2	-0.505	2.233	1.048	-0.512	2.221	1.073	0.175	0.732	1.003	0.008
C3	0.218	1.261	0.187	0.266	1.252	0.225	3.015	0.231	2.116	0.112
C4	0.245	1.422	-1.296	0.272	1.369	-1.269	5.165	-5.290	1.015	0.224
C5	-0.419	0.238	-0.611	-0.481	0.243	-0.610	-4.888	-0.118	-0.187	0.151
C6	0.008	-1.166	-0.702	0.021	-1.142	-0.725	0.121	1.079	0.848	0.004
C7	0.759	-1.689	-1.704	0.748	-1.718	-1.729	-1.284	-0.058	1.956	-0.017
C8	0.983	-3.032	-1.332	1.060	-3.085	-1.482	7.837	1.427	-14.060	1.318
C9	0.499	-3.524	-0.361	0.560	-3.526	-0.291	-4.226	-6.086	12.102	0.301
S10	-0.295	-2.342	0.649	-0.279	-2.282	0.535	-0.080	1.260	-1.718	0.135
H11	-1.498	2.402	3.015	-1.511	2.305	3.002	0.155	-0.679	-0.519	0.035
H12	-1.540	0.791	2.262	-1.597	0.733	2.206	-2.023	-2.200	-0.470	0.135
H13	-0.089	1.259	3.032	-0.097	1.253	2.963	-1.237	0.814	-1.127	0.041
H14	-1.346	2.579	0.461	-1.383	2.564	0.509	-0.403	0.413	0.113	0.007
H15	0.177	3.114	1.278	0.099	3.106	1.268	-0.882	-0.955	-0.452	0.040
H16	1.169	0.941	0.716	1.182	0.879	0.668	-0.919	0.247	-1.030	0.011
H17	-0.302	2.120	-1.703	-0.314	2.161	-1.713	-2.725	3.385	-2.202	0.097
H18	1.230	1.073	-1.831	1.181	1.121	-1.795	-1.994	1.205	1.003	0.096
H19	-1.618	0.333	-0.566	-1.560	0.347	-0.591	2.612	-0.216	-0.197	0.077
H20	1.036	-1.173	-2.590	1.041	-1.180	-2.617	0.259	0.125	-0.418	0.006
H21	1.656	-3.666	-2.104	1.623	-3.709	-2.157	-1.544	1.196	1.917	-0.051
H22	0.700	-4.515	0.144	0.641	-4.508	0.142	-0.414	1.214	-1.059	0.018

Sum of the work: 2.751 eV. Energy above the relaxed shape: 2.654 eV
____________

A distorted molecule: calculated positions (Å), relaxed positions (Å), forces (eV/Å, ±0.009) and work on the way back, half of force times distance (eV); atoms in the order of the SMILES, hydrogens last